+++
Crystal structures (calculated, ±5 kJ/mol per atom)

Mg6TiNb
Space group Amm2 (No. 38), 16 atoms in the conventional cell
Cell: a = 4.862 Å, b = 6.065 Å, c = 11.157 Å
Mg ×4; neighbours 8 Mg at 2.91–3.21 Å, 2 Ti at 2.92–3.43 Å, 2 Nb at 3.13 Å
Mg ×2; neighbours 10 Mg at 2.98–3.21 Å, 2 Ti at 3.04 Å
Mg ×4; neighbours 8 Mg at 2.94–3.23 Å, 2 Nb at 2.95–3.40 Å, 2 Ti at 3.16 Å
Mg ×2; neighbours 10 Mg at 2.98–3.23 Å, 2 Nb at 3.04 Å
Ti ×2; neighbours 2 Nb at 2.71 Å, 10 Mg at 2.92–3.43 Å
Nb ×2; neighbours 2 Ti at 2.71 Å, 10 Mg at 2.95–3.40 Å
Volume 164.5 Å³ per formula unit, formation energy 131 kJ/mol

---

SbNS2
Space group P-1 (No. 2), 16 atoms in the conventional cell
Cell: a = 5.664 Å, b = 6.838 Å, c = 9.729 Å, α = 71.44 °, β = 88.06 °, γ = 77.06 °
Sb ×2; neighbours 1 N at 2.13 Å, 3 S at 2.48–2.71 Å
Sb ×2; neighbours 1 N at 2.18 Å, 2 S at 2.38–2.42 Å
S ×2; neighbours 1 N at 1.70 Å, 1 Sb at 2.70 Å
S ×2; neighbours 2 N at 1.49–1.62 Å
S ×2; neighbours 2 Sb at 2.42–2.48 Å
S ×2; neighbours 2 Sb at 2.38–2.71 Å
N ×2; neighbours 1 S at 1.49 Å, 1 Sb at 2.13 Å
N ×2; neighbours 2 S at 1.62–1.70 Å, 1 Sb at 2.18 Å
Volume 87.0 Å³ per formula unit, formation energy 99 kJ/mol
+++

Give each line before this that contains "unit".

Volume 164.5 Å³ per formula unit, formation energy 131 kJ/mol
Volume 87.0 Å³ per formula unit, formation energy 99 kJ/mol